Hello, my name is Alex Jaffe. To our illustrious, active DC Community, however, I am better known as HubCityQuestion—a well-studied expert on the broad scope of the DC Universe, here to make my knowledge and research skills available to you in order to solve the great mysteries of our favorite superheroes and the worlds they inhabit. New questions come to me on a daily basis thanks to you, my inquisitive audience, and I do my best to address them all. This month, we’ll examine Superman’s super-vision, the varieties of the H-Dial, and the most classified operation of World War II. Let’s get some answers.
How The War Was Won

MatthewHecht asks:
Did Vandal Savage (in universe, obviously) kill Hitler? I think lying that he did is in character.
Vandal Savage, as an immortal mastermind older than civilization, claims responsibility for a great many things. The rise and fall of emperors, the construction of great works and civilizations, the very direction of mankind. But, as you say, Savage is also an inveterate liar. After all, anyone who could disprove his stories is dead. Who could challenge him? One might say that Savage is speaking euphemistically here in Justice Society of America #4, that he played a role in Hitler’s rise to power and then conspired to arrange the circumstances which led to his death. How true that may or may not be, we don’t know. But what we do know is that in the DC Universe, Adolf Hitler did not die directly by Vandal Savage’s hand.
Precisely what led to Hitler’s downfall in the DC Universe is a matter of varied sources, each viewing his decline from various angles, though not necessarily contradictory. In 1992’s Armageddon: Inferno #3, the time-traveling Waverider gives an account that Hitler’s abuse of the Spear of Destiny, the instrument which allowed him to prevent American superheroes from directly interfering on the front lines of World War II, consumed his life when he tried to bring the world down with him alongside the fall of the Third Reich. 1982’s Unknown Soldier #268, the last issue of the series, provides a different account—namely that the Unknown Soldier’s final wartime mission was infiltrating Hitler’s bunker to assassinate him and Eva Braun, framing the event as a suicide. Stories in Power of Shazam and The Outsiders would see attempts by the surviving Nazi regime to preserve Hitler’s body, or even to clone him, but all of these efforts have proven futile. Through it all, though, we never directly see Vandal Savage’s hand in the proceedings…though I’m sure he’d claim to have been working behind the scenes. Just remember you can’t trust a super-villain.
The Platinum Age Heroes

moonknightrider2.9899 asks:
A follow-up to AnuTheWorm’s query. How many pre-Superman characters have actually appeared in the DCU?
In our last column, I told you all about Barry O’Neill, DC’s first wealthy adventurer who appeared in 1935’s New Fun Comics #1 and returned to DC continuity in 2016’s Batman Annual. But while he may be the oldest player with a stake in the DC Universe, he’s not the only original comic book character from the eighty issues between the launch of DC and the debut of Superman to be part of modern comics history. Here are some others you may or may not recognize from that original class:
- Doctor Occult, a Jerry Siegel and Joe Shuster creation widely regarded as the oldest active DC character, debuted first in 1935’s New Fun Comics #1. But he didn’t begin interacting with the greater DC Universe until he was returned from obscurity by Roy Thomas in 1985’s All-Star Squadron #49.
- Steve Carson, also from Jerry and Joe, an FBI agent who debuted in New Comics #2. Carson cameos in a story by Grant Morrison for 2020’s Detective Comics #1027, as one of the patrons in Shamus Flatfoot’s Bar and Grill.
- Zator, servant of the Seven, the group which raised Doctor Occult and who first appeared in 1936’s More Fun Comics #14. Zator is reinstated in Doctor Occult’s history in 1987’s Secret Origins #17, “The Secret Origin of Dr. Occult.”

- Koth, a demon whom Doctor Occult battles in 1936’s More Fun Comics #14. Koth returns in Secret Origins #17.
- Jor-L…or at least, an early draft of the character. Jerry Siegel and Joe Shuster introduced a time-traveling scientist by that name from the year 3000 in a Steve Carson story for 1937’s New Adventure Comics #12. They would later recycle the name for the father of Superman.
- Rose Psychic, Doctor Occult’s female counterpart, who debuted in 1937’s More Fun Comics #19. She would find incorporation into the DCU in Secret Origins #17.

- Speed Saunders, detective, adventurer, and star of the first story in Detective Comics #1. He joined DC continuity in 1999’s Justice Society Returns miniseries, setting up his role as grandfather to the modern Hawkgirl, Kendra Saunders.
- Chin Lung, the Chinese crime lord featured on the cover of 1937’s Detective Comics #1. He’s revealed to be an alter ego of the immortal All-Yang in 2017’s New Super-Man #8.
- Samuel “Slam” Bradley, the most prominent lead detective of Detective Comics before even the Dark Knight, appearing in Detective Comics #1-151. He never crossed paths with Batman in all that time, but he was incorporated into the wider canon for a return appearance in 1981’s Detective Comics #500 alongside many other characters featured in the anthology over the years.

- Shorty Morgan, sidekick to Slam Bradley since Detective Comics #1. He never appeared in a modern comic, but Slam mentions he was murdered by drug dealers in 1987’s Detective Comics #572.
- Sigrid and Erick von Holtzendorff, love interest to Golden Age detective Bruce Nelson and her protective father first appearing in Detective Comics #1. Both appear in a vision of the past crafted by All-Yang in 2017’s New Super-Man #16.
But there’s always room for more in those eighty issues of pre-Superman history. It’s just a matter of time before some enterprising writer seeking to make the deepest of pulls turns back to Jack Woods or Sandra of the Secret Service.
Super Vision Required

Unrelated to the article above, a data listing:
/*
Mixtures of solids and their lowest-energy products at 0 K (calculated, from a machine-learned potential)

HgCl2 + MoCl4: no products of lower energy found
Dy2O3 + 2 Lu = 2 Dy + Lu2O3   −46 ± 13 kJ/mol
USe3 + Dy2Se3: no products of lower energy found
TbI3 + ZrI4: no products of lower energy found
6 PI3 + 9 Co = 2 I2 + 7 CoI2 + 2 CoP3   −875 ± 60 kJ/mol
Ce2S3 + 3 Y2S3 = 2 CeY3S6   −29 ± 40 kJ/mol
MgCl2 + Hg2Cl2: no products of lower energy found
MgSe + La = Mg + LaSe   −133 ± 11 kJ/mol
GeF4 + PdF4: no products of lower energy found
ErCl3 + Cd: no products of lower energy found


HgCl2 + 2 Cs ⟶ Hg + 2 CsCl
Formation energies (eV): HgCl2 -2.38; Cs 0.00; Hg 0.00; CsCl -4.60.
ΔE = 1×(0.00) + 2×(-4.60) − 1×(-2.38) − 2×(0.00) = -6.82 ± 0.1 eV

Pr2Se3 + 2 P2Se5 ⟶ 5 Se + 4 PSe + 2 PrSe2
Formation energies (eV): Pr2Se3 -11.07; P2Se5 -0.27; Se 0.00; PSe -0.18; PrSe2 -5.78.
ΔE = 5×(0.00) + 4×(-0.18) + 2×(-5.78) − 1×(-11.07) − 2×(-0.27) = -0.67 ± 0.7 eV

PdI2 + ZnI2: no products of lower energy found

RhCl3 + BaCl2: no products of lower energy found

Bi2O3 + 2 Fe ⟶ 2 Bi + Fe2O3
Formation energies (eV): Bi2O3 -5.924; Fe 0.000; Bi 0.000; Fe2O3 -8.605.
ΔE = 2×(0.000) + 1×(-8.605) − 1×(-5.924) − 2×(0.000) ≈ -2.68 ± 0.14 eV

Yb2S3 + MoS2: no products of lower energy found


Relaxed crystal structures (±0.05 eV/atom)

K2HgCr2Cl2O7
Space group P2_1/c (No. 14), 56 atoms in the conventional cell
Cell: a = 8.140 Å, b = 10.275 Å, c = 14.452 Å, β = 122.32 °
K ×4 at 0.3803 0.1559 0.6323; neighbours 8 O at 2.72–3.54 Å, 2 Cl at 3.31–3.38 Å
K ×4 at 0.0926 0.8184 0.3431; neighbours 7 O at 2.70–3.20 Å, 2 Cl at 3.17–3.20 Å
Cr ×4 at 0.8440 0.1642 0.3871; neighbours 4 O at 1.61–1.78 Å
Cr ×4 at 0.5643 0.8401 0.6092; neighbours 4 O at 1.61–1.78 Å
Hg ×2 at 0.5000 0.5000 0.5000; neighbours 4 Cl at 2.35–3.00 Å, 2 O at 2.59 Å
Hg ×2 at 0.0000 0.0000 0.0000; neighbours 4 Cl at 2.34–3.01 Å, 2 O at 2.64 Å
Cl ×4 at 0.5639 0.5178 0.3597; neighbours 2 Hg at 2.35–3.01 Å, 2 K at 3.31–3.38 Å
Cl ×4 at 0.9352 0.0126 0.1395; neighbours 2 Hg at 2.34–3.00 Å, 2 K at 3.17–3.20 Å
O ×4 at 0.6978 0.7573 0.7199; neighbours 1 Cr at 1.61 Å, 2 K at 2.74–2.83 Å
O ×4 at 0.5050 0.7518 0.5013; neighbours 1 Cr at 1.64 Å, 1 Hg at 2.59 Å, 2 K at 2.72–2.96 Å
O ×4 at 0.9981 0.7436 0.0018; neighbours 1 Cr at 1.64 Å, 1 Hg at 2.64 Å, 2 K at 2.77–2.86 Å
O ×4 at 0.3456 0.8929 0.5971; neighbours 2 Cr at 1.78 Å, 2 K at 2.74–3.20 Å
O ×4 at 0.3252 0.0298 0.3893; neighbours 1 Cr at 1.61 Å, 3 K at 2.72–3.54 Å
O ×4 at 0.0581 0.5362 0.1271; neighbours 1 Cr at 1.61 Å, 2 K at 2.70–3.25 Å
O ×4 at 0.7593 0.2416 0.7820; neighbours 1 Cr at 1.61 Å, 2 K at 2.72–2.80 Å
Volume 255.4 Å³ per formula unit, formation energy -1.689 eV/atom

Mg2Zn3Al4
Space group C2/m (No. 12), 36 atoms in the conventional cell
Cell: a = 9.466 Å, b = 5.479 Å, c = 12.937 Å, β = 105.46 °
Mg ×4 at 0.8015 0.5000 0.4416; neighbours 8 Al at 2.99–3.19 Å, 2 Mg at 3.40 Å
Mg ×4 at 0.6460 0.0000 0.9437; neighbours 9 Zn at 2.95–3.20 Å, 3 Al at 3.23 Å, 3 Mg at 3.45 Å
Al ×2 at 0.5000 0.5000 0.0000; neighbours 6 Zn at 2.58 Å, 6 Mg at 3.23 Å
Al ×2 at 0.0000 0.0000 0.5000; neighbours 6 Al at 2.67 Å, 2 Mg at 3.14 Å
Al ×8 at 0.9999 0.2590 0.3241; neighbours 5 Al at 2.64–2.84 Å, 2 Zn at 2.65–2.75 Å, 2 Mg at 3.02–3.19 Å
Al ×4 at 0.2533 0.5000 0.3412; neighbours 3 Zn at 2.63–2.95 Å, 5 Al at 2.67–2.79 Å, 3 Mg at 2.99–3.01 Å
Zn ×8 at 0.8561 0.7554 0.8344; neighbours 3 Al at 2.59–2.75 Å, 4 Zn at 2.61–2.88 Å, 3 Mg at 3.04–3.20 Å
*/

Wrightline1.42741 asks:
There was a time in Superman’s history when his x-ray vision served double duty. In addition to allowing the Man of Steel to see through things, if he concentrated enough, those x-rays could melt through anything. At some point, a writer (or more likely an editor) decided that this melting function should be a separate power altogether. Thus was born Superman’s awesome heat vision!
When did this change first appear in the pages of a Superman or Superboy title?
You have your facts right. But like so many changes in comics, it didn't happen all at once. From 1949’s Superman #51 until 1960, applied heat was universally considered a sub-component of Superman’s x-ray vision. Between late 1960 and 1961, heat vision started to be identified as a separate power from x-ray vision in Superman's Girl Friend, Lois Lane #23, a Supergirl story in Action Comics #274 and Adventure Comics #282—but in all three of these instances, the newly categorized power is referred to as "infra-red vision." The first writer to coin the term “heat vision” as a separate application of Superman’s powers was Robert Bernstein with editor Mort Weisinger, in 1961's Superboy #88. Heat vision has been treated as a separate power from x-ray vision ever since.
(Special thanks to Mark Waid for his help with this answer, who wrote in when my initial estimate on the explicit debut of Superman's heat vision as a separate power was off by two weeks.)
Dial-Up Connection

idle453.87595 asks:
I was just reading your “Dial H for Hoo-Boy” column, and you mention an S-Dial. I only knew of a large H-Dial which split into two smaller H-Dials, a V-Dial and I think there was one that dialed terror but I don’t know which dial it was. How many different Dials are there (and where do they appear if it’s not too much trouble)? Finally, have any dialers shown up since Young Justice?
The dial you’re thinking of regarding “terror” was probably “HORROR,” which turns the wielder of an H-Dial when they spell the word out into a monster instead of a superhero.
In addition to the classic H- and V-Dials, the New 52 Dial H series introduces the S-Dial, which transforms the dialer into a sidekick; the J-Dial, which allows the dialer to jump through the multiverse; the G-Dial, which summons a random gadget to its dialer; the Q-Dial, which does the same thing as the V-Dial (that is, transform the dialer into villain); and the Dial Tapper, which can copy any nearby dial.
The Wonder Comics 2019 Dial H for Hero series introduces a different set of dials, also with some overlap. The C-Dial doesn’t summon a random hero, but allows the wielder to access their “inner hero.” The Y-Dial splits the wielder into two heroes. The K-Dial opens a subspace void. And together with the H-Dial, those four can combine to form the M-Dial, which can manipulate the multiverse itself.
After the Wonder Comics Young Justice series, Miguel Montez went on to join Teen Titans Academy, and you can read about his further heroic education there.
Whoooo and How

Numbuh1Nerd asks:
On Gotham Knights, we discovered that the Court of Owls had been hunting the Wayne family for generations. Is there any basis for that in the comics? And if so, how has a family that just kinda owns money for a living managed to last this long against a veritable army of zombie assassins?
This is in fact covered in the comics—particularly the back-ups of the New 52’s Batman #9-11, “The Fall of the House of Wayne.” The short of it is that the Owls’ goal is not to hunt the Waynes to extinction, but to redirect them—or, if necessary, cull them—when they step too far out of line at cross-purposes with the Court. It’s important to have a public-facing seat of power people can look to, like the Wayne family, while the real power sleeps beneath the granite and lime.
Don’t Cry for Blood, My Helena

Daredevil asks:
Did Huntress and The Question ever have a relationship in the comics or was that exclusive to the Justice League cartoon?
They did, very briefly! The entire story is told in Batman/Huntress: Cry for Blood, which honestly could have been called Huntress/Question: Cry for Blood, but DC understands that putting Batman’s name in the title of a comic moves copies. In this 2000 miniseries, the Question arrives in Huntress’s life to stop her quest for vengeance from taking her down a road she can’t return from, and ends up personally involved with her while trying to save her soul. The comics’ version of this story ends on a much darker note than the one you know from Justice League Unlimited, with Helena unable to forgive or forget those who took her family away from her—the cry for blood is too strong. That effectively ends their young relationship.
Interestingly, when Gail Simone wrote the “Double Date” episode of JLU which incites the Question/Huntress romance, she had never read Cry for Blood. It was Dwayne McDuffie who suggested Simone use the Question when her original pitch of a Birds of Prey episode featuring Huntress, Black Canary and Oracle was rejected. (The show was legally unable at the time to use any Bat-related characters other than Batman.) From there, a very similar plot to Cry for Blood, but with a completely opposite ending, was serendipitously born.
That does it for us this time around. But we’ll be back with more fresh answers for you sooner than you know it. Just keep sending your inquiries in. There are always more mysteries to solve as long as you continue to ASK…THE QUESTION.
Alex Jaffe is the author of our monthly "Ask the Question" column and writes about TV, movies, comics and superhero history for DC.com. Follow him on Twitter at @AlexJaffe and find him in the DC Community as HubCityQuestion.
NOTE: The views and opinions expressed in this column are solely those of Alex Jaffe and do not necessarily reflect those of DC Entertainment or Warner Bros., nor should they be read as confirmation or denial of future DC plans.